== Exercise ==
Write out the material further on again, unchanged.

== Given ==
## BaSm2J4, J = O, S and Se, space group Pnma (No. 62) (computed, machine-learned potential, ±0.03 eV per atom)

| compound | a (Å) | b (Å) | c (Å) | volume per formula unit (Å³) | J–Sm distance (Å) | energy of formation (eV per formula unit) |
| --- | --- | --- | --- | --- | --- | --- |
| BaSm2O4 | 10.465 | 3.537 | 12.289 | 113.7 | 2.29 | -24.80 |
| BaSm2S4 | 12.185 | 4.110 | 14.648 | 183.4 | 2.74 | -17.10 |
| BaSm2Se4 | 12.687 | 4.254 | 15.256 | 205.9 | 2.86 | -15.88 |

---

## XSm3, X = Nd, Pm, Dy, Ho and Tm, space group Pm-3m (No. 221) (±1.2 kcal/mol per atom)

| compound | a (Å) | volume per formula unit (Å³) | X–Sm distance (Å) | formation energy from the elements (kcal/mol) |
| --- | --- | --- | --- | --- |
| NdSm3 | 5.055 | 129.2 | 3.57 | 1 |
| PmSm3 | 5.044 | 128.3 | 3.57 | 1 |
| DySm3 | 5.018 | 126.4 | 3.55 | 1 |
| HoSm3 | 5.016 | 126.2 | 3.55 | 2 |
| TmSm3 | 5.008 | 125.6 | 3.54 | 2 |

---

## RSr3, R = K, Rb and Cs, space group I4/mmm (No. 139) (±5 kJ/mol per atom)

| compound | a (Å) | c (Å) | volume per formula unit (Å³) | R–Sr distance (Å) | formation energy (kJ/mol) |
| --- | --- | --- | --- | --- | --- |
| KSr3 | 6.095 | 12.413 | 230.6 | 4.31 | 37 |
| RbSr3 | 6.193 | 12.473 | 239.2 | 4.38 | 47 |
| CsSr3 | 6.333 | 12.354 | 247.7 | 4.42 | 57 |

---

## Sr3M, M = Mg, Ca and Ba, space group I4/mmm (No. 139) (±0.05 eV per atom)

compound,a (Å),c (Å),volume per formula unit (Å³),M–Sr distance (Å),formation energy from the elements (eV per formula unit)
Sr3Mg,5.630,11.401,180.7,3.98,0.23
Sr3Ca,5.906,11.777,205.4,4.17,0.04
Sr3Ba,6.121,12.140,227.4,4.31,0.01

---

## Sr3Z, Z = Ce, Nd, Pm, Sm, Eu, Tb, Dy, Ho, Er, Tm and Yb, space group P6_3/mmc (No. 194)

{"compound": "Sr3Ce", "a (Å)": "8.213", "c (Å)": "6.665", "Z–Sr distance (Å)": "4.05", "formation energy (eV per formula unit)": "0.76"}
{"compound": "Sr3Nd", "a (Å)": "8.194", "c (Å)": "6.640", "Z–Sr distance (Å)": "4.04", "formation energy (eV per formula unit)": "0.78"}
{"compound": "Sr3Pm", "a (Å)": "8.185", "c (Å)": "6.626", "Z–Sr distance (Å)": "4.03", "formation energy (eV per formula unit)": "0.80"}
{"compound": "Sr3Sm", "a (Å)": "8.446", "c (Å)": "6.916", "Z–Sr distance (Å)": "4.22", "formation energy (eV per formula unit)": "0.31"}
{"compound": "Sr3Eu", "a (Å)": "8.457", "c (Å)": "6.935", "Z–Sr distance (Å)": "4.23", "formation energy (eV per formula unit)": "0.07"}
{"compound": "Sr3Tb", "a (Å)": "8.138", "c (Å)": "6.581", "Z–Sr distance (Å)": "4.00", "formation energy (eV per formula unit)": "0.87"}
{"compound": "Sr3Dy", "a (Å)": "8.126", "c (Å)": "6.587", "Z–Sr distance (Å)": "4.01", "formation energy (eV per formula unit)": "0.90"}
{"compound": "Sr3Ho", "a (Å)": "8.115", "c (Å)": "6.583", "Z–Sr distance (Å)": "4.00", "formation energy (eV per formula unit)": "0.94"}
{"compound": "Sr3Er", "a (Å)": "8.107", "c (Å)": "6.580", "Z–Sr distance (Å)": "4.00", "formation energy (eV per formula unit)": "0.95"}
{"compound": "Sr3Tm", "a (Å)": "8.391", "c (Å)": "6.867", "Z–Sr distance (Å)": "4.19", "formation energy (eV per formula unit)": "0.79"}
{"compound": "Sr3Yb", "a (Å)": "8.358", "c (Å)": "6.828", "Z–Sr distance (Å)": "4.17", "formation energy (eV per formula unit)": "0.09"}

---

## BaSrG4O8, G = Sm, Eu, Gd, Dy, Ho, Er and Tm, space group Pmc2_1 (No. 26) (±0.7 kcal/mol per atom)

compound: BaSrSm4O8, BaSrEu4O8, BaSrGd4O8, BaSrDy4O8, BaSrHo4O8, BaSrEr4O8, BaSrTm4O8
a (Å): 3.514, 3.495, 3.479, 3.431, 3.412, 3.396, 3.379

== Solution ==
## BaSm2J4, J = O, S and Se, space group Pnma (No. 62) (computed, machine-learned potential, ±0.03 eV per atom)

| compound | a (Å) | b (Å) | c (Å) | volume per formula unit (Å³) | J–Sm distance (Å) | energy of formation (eV per formula unit) |
| --- | --- | --- | --- | --- | --- | --- |
| BaSm2O4 | 10.465 | 3.537 | 12.289 | 113.7 | 2.29 | -24.80 |
| BaSm2S4 | 12.185 | 4.110 | 14.648 | 183.4 | 2.74 | -17.10 |
| BaSm2Se4 | 12.687 | 4.254 | 15.256 | 205.9 | 2.86 | -15.88 |

---

## XSm3, X = Nd, Pm, Dy, Ho and Tm, space group Pm-3m (No. 221) (±1.2 kcal/mol per atom)

| compound | a (Å) | volume per formula unit (Å³) | X–Sm distance (Å) | formation energy from the elements (kcal/mol) |
| --- | --- | --- | --- | --- |
| NdSm3 | 5.055 | 129.2 | 3.57 | 1 |
| PmSm3 | 5.044 | 128.3 | 3.57 | 1 |
| DySm3 | 5.018 | 126.4 | 3.55 | 1 |
| HoSm3 | 5.016 | 126.2 | 3.55 | 2 |
| TmSm3 | 5.008 | 125.6 | 3.54 | 2 |

---

## RSr3, R = K, Rb and Cs, space group I4/mmm (No. 139) (±5 kJ/mol per atom)

| compound | a (Å) | c (Å) | volume per formula unit (Å³) | R–Sr distance (Å) | formation energy (kJ/mol) |
| --- | --- | --- | --- | --- | --- |
| KSr3 | 6.095 | 12.413 | 230.6 | 4.31 | 37 |
| RbSr3 | 6.193 | 12.473 | 239.2 | 4.38 | 47 |
| CsSr3 | 6.333 | 12.354 | 247.7 | 4.42 | 57 |

---

## Sr3M, M = Mg, Ca and Ba, space group I4/mmm (No. 139) (±0.05 eV per atom)

compound,a (Å),c (Å),volume per formula unit (Å³),M–Sr distance (Å),formation energy from the elements (eV per formula unit)
Sr3Mg,5.630,11.401,180.7,3.98,0.23
Sr3Ca,5.906,11.777,205.4,4.17,0.04
Sr3Ba,6.121,12.140,227.4,4.31,0.01

---

## Sr3Z, Z = Ce, Nd, Pm, Sm, Eu, Tb, Dy, Ho, Er, Tm and Yb, space group P6_3/mmc (No. 194)

{"compound": "Sr3Ce", "a (Å)": "8.213", "c (Å)": "6.665", "Z–Sr distance (Å)": "4.05", "formation energy (eV per formula unit)": "0.76"}
{"compound": "Sr3Nd", "a (Å)": "8.194", "c (Å)": "6.640", "Z–Sr distance (Å)": "4.04", "formation energy (eV per formula unit)": "0.78"}
{"compound": "Sr3Pm", "a (Å)": "8.185", "c (Å)": "6.626", "Z–Sr distance (Å)": "4.03", "formation energy (eV per formula unit)": "0.80"}
{"compound": "Sr3Sm", "a (Å)": "8.446", "c (Å)": "6.916", "Z–Sr distance (Å)": "4.22", "formation energy (eV per formula unit)": "0.31"}
{"compound": "Sr3Eu", "a (Å)": "8.457", "c (Å)": "6.935", "Z–Sr distance (Å)": "4.23", "formation energy (eV per formula unit)": "0.07"}
{"compound": "Sr3Tb", "a (Å)": "8.138", "c (Å)": "6.581", "Z–Sr distance (Å)": "4.00", "formation energy (eV per formula unit)": "0.87"}
{"compound": "Sr3Dy", "a (Å)": "8.126", "c (Å)": "6.587", "Z–Sr distance (Å)": "4.01", "formation energy (eV per formula unit)": "0.90"}
{"compound": "Sr3Ho", "a (Å)": "8.115", "c (Å)": "6.583", "Z–Sr distance (Å)": "4.00", "formation energy (eV per formula unit)": "0.94"}
{"compound": "Sr3Er", "a (Å)": "8.107", "c (Å)": "6.580", "Z–Sr distance (Å)": "4.00", "formation energy (eV per formula unit)": "0.95"}
{"compound": "Sr3Tm", "a (Å)": "8.391", "c (Å)": "6.867", "Z–Sr distance (Å)": "4.19", "formation energy (eV per formula unit)": "0.79"}
{"compound": "Sr3Yb", "a (Å)": "8.358", "c (Å)": "6.828", "Z–Sr distance (Å)": "4.17", "formation energy (eV per formula unit)": "0.09"}

---

## BaSrG4O8, G = Sm, Eu, Gd, Dy, Ho, Er and Tm, space group Pmc2_1 (No. 26) (±0.7 kcal/mol per atom)

compound: BaSrSm4O8, BaSrEu4O8, BaSrGd4O8, BaSrDy4O8, BaSrHo4O8, BaSrEr4O8, BaSrTm4O8
a (Å): 3.514, 3.495, 3.479, 3.431, 3.412, 3.396, 3.379